
Compare Japanese Cristmas and New Year with British Cristmas and New Year

Today, I’m going to compare Japanese Christmas and New Year with British Christmas and New Year.
In Britain, Christmas Day is a holiday, but Christmas Eve in not. People buy presents for friends and family and hide them until Christmas Eve. Then they put the presents under the Christmas tree. People usually have parties on Christmas Eve and spend Christmas Day with their family. On Christmas Day, people go to church, open their presents, eat Christmas lunch and watch the Queen’s Speech. Christmas lunch is usually roast turkey, roast potatoes, vegetables, mince pies and Christmas pudding.
In Japan, Christmas Day is not a holiday, nor is Christmas Eve. People buy presents for their partner and their children. Parents put the presents beside the children’s pillow after the child has gone to sleep. On Christmas Day, many people eat shortcake. It’s Japanese original custom. Japanese eat Sushi, Fried chicken, French fries and stew on Christmas Day. Many British people go to church on Christmas Day, but Japanese do not go to church because many Japanese are Buddhist, not Christian.
In Britain, New Year is a short holiday. Only January 1st is a holiday. People go to parties on New Year’s Eve, stay up until midnight with family and friends and celebrate New Year with champagne. Although January 2nd is not a holiday, many people stay home. There is no special food for New Year.
In Japan, New Year is a short holiday too. People eat buckwheat noodles on midnight of New Year Eve. January 1st, many people pay a visit to a shrine on New Year’s Day with own partner, family and relatives. People eat Japanese New Year food on January 1st. Most people receive New Year card and children get Hansel from parents and relatives. Many people leave own parents’ home on January 3rd or 4th.
In both Japan and Britain, people spend the holiday with family and friends. In Britain, people eat special food at Christmas, but in Japan people eat special food at New Year. In Britain, people give presents at Christmas and New Year. In Britain, Christmas is more important, but in Japan, New Year is more important.
I had a very good New Year. I went to shrine with my family when become New Year. New Year Day is my father’s 50th birthday. We celebrated and gave him birthday presents and ate shortcake! On January 3rd, I went to Dazaihu-Tenmangu with my friends in Fukuoka. There were so many people in the shrine.


Winter vacation

Winter vacation will begin from December 23. I will go to Kintestu Hanazono Rugby Stadium on December 27. The all high school champion ship is take place in Kintetu Hanazono Rugby Stadium and my old school participation in this champion ship. I will cheer my junior with my friends. Then I will go back my hometown. I will wash my car and house cleaning when I back to home. I will cerebrate new year with my parent and relatives. If I have a time , I want to go Dazaihu-Tenmangu at the beginning of the year.


Nepal and Bali

I have been to many countries because my parents' job is importing antique beads,

Asian furniture, and sundry foods and so on.

The countries I cannot forget are Bali Island and Nepal.

Bali Island is a famous sightseeing spot and it is very warm in all seasons.

But, Nepal is not such a famous sightseeing spot and it is cold in the winter.


How to make Cheesecake

First, you prepare 60 grams sugar, 2 eggs, 200 grams cream cheese, 100 grams tofu, 50 grams starch and slight amount of squeeze of lemon. Then, you melt the cream cheese and smooth. Next, you put in the sugar, eggs, tofu, starch and squeeze of lemon in the melted cream cheese and mix it well. Finally, You put the mix in the rice cooker, and switch on. When the rice is ready, it is complete. Add blueberry jam according to your taste.

____________
Computed bond lengths and angles (isolated molecules, atoms numbered as in the SMILES, hydrogens last)

O=C(/C=C/Br)CC(F)F

bond	length (Å)
O1=C2	1.213
C2-C3	1.485
C3=C4	1.332
C4-Br5	1.867
C2-C6	1.513
C6-C7	1.504
C7-F8	1.360
C7-F9	1.357

angle	value (degrees)
O1-C2-C3	122.6
O1-C2-C6	121.7
C3-C2-C6	115.7
C2-C3-C4	119.4
C3-C4-Br5	123.0
C2-C6-C7	112.4
C6-C7-F8	109.3
C6-C7-F9	109.5
F8-C7-F9	107.1

COC(=O)c1ccc2cnnc(Sc3cccnc3)c2c1

bond	length (Å)
C1-O2	1.433
O2-C3	1.338
C3=O4	1.206
C3-C5	1.490
C5:C6	1.411
C6:C7	1.372
C7:C8	1.410
C8:C9	1.422
C9:N10	1.305
N10:N11	1.369
N11:C12	1.306
C12-S13	1.768
S13-C14	1.764
C14:C15	1.391
C15:C16	1.385
C16:C17	1.391
C17:N18	1.334
N18:C19	1.334
C12:C20	1.434
C20:C21	1.408
C21:C5	1.378
C20:C8	1.402
C19:C14	1.392

angle	value (degrees)
C1-O2-C3	114.3
O2-C3-O4	123.8
O2-C3-C5	112.4
O4-C3-C5	123.8
C3-C5-C6	117.4
C3-C5-C21	121.7
C6-C5-C21	120.8
C5-C6-C7	120.2
C6-C7-C8	119.7
C7-C8-C9	123.2
C7-C8-C20	120.0
C9-C8-C20	116.7
C8-C9-N10	124.3
C9-N10-N11	119.3

C=C[C@@H]1[C@@H](NC)CCC[C@@H]1S(N)(=O)=O

bond	length (Å)
C1=C2	1.333
C2-C3	1.501
C3-C4	1.546
C4-N5	1.459
N5-C6	1.456
C4-C7	1.527
C7-C8	1.526
C8-C9	1.527
C9-C10	1.524
C10-S11	1.777
S11-N12	1.648
S11=O13	1.431
S11=O14	1.431
C10-C3	1.536

angle	value (degrees)
C1-C2-C3	123.1
C2-C3-C4	110.9
C2-C3-C10	114.5
C4-C3-C10	107.9
C3-C4-N5	109.6
C3-C4-C7	111.1
N5-C4-C7	109.4
C4-N5-C6	113.9
C4-C7-C8	112.3
C7-C8-C9	111.1
C8-C9-C10	109.3
C9-C10-S11	112.6
C9-C10-C3	113.4
S11-C10-C3	112.5

C=C[C@@H]1[C@@H](NC)CCC[C@H]1S(N)(=O)=O

bond	length (Å)
C1=C2	1.333
C2-C3	1.500
C3-C4	1.542
C4-N5	1.455
N5-C6	1.455
C4-C7	1.523
C7-C8	1.520
C8-C9	1.522
C9-C10	1.529
C10-S11	1.791
S11-N12	1.647
S11=O13	1.431
S11=O14	1.431
C10-C3	1.537

angle	value (degrees)
C1-C2-C3	124.3
C2-C3-C4	109.6
C2-C3-C10	112.7
C4-C3-C10	109.6
C3-C4-N5	108.8
C3-C4-C7	111.1
N5-C4-C7	110.2
C4-N5-C6	113.7
C4-C7-C8	111.7
C7-C8-C9	110.8
C8-C9-C10	110.0
C9-C10-S11	107.5
C9-C10-C3	111.9
S11-C10-C3	111.9

C=C[C@@H]1[C@H](NC)CCC[C@@H]1S(N)(=O)=O

bond	length (Å)
C1=C2	1.335
C2-C3	1.501
C3-C4	1.554
C4-N5	1.452
N5-C6	1.455
C4-C7	1.525
C7-C8	1.525
C8-C9	1.527
C9-C10	1.524
C10-S11	1.791
S11-N12	1.633
S11=O13	1.428
S11=O14	1.427
C10-C3	1.536

angle	value (degrees)
C1-C2-C3	123.6
C2-C3-C4	110.8
C2-C3-C10	114.4
C4-C3-C10	107.7
C3-C4-N5	114.6
C3-C4-C7	111.4
N5-C4-C7	109.4
C4-N5-C6	114.4
C4-C7-C8	112.2
C7-C8-C9	111.7
C8-C9-C10	109.3
C9-C10-S11	112.6
C9-C10-C3	113.3
S11-C10-C3	113.1

C=C[C@H]1[C@@H](NC)CCC[C@@H]1S(N)(=O)=O

bond	length (Å)
C1=C2	1.333
C2-C3	1.499
C3-C4	1.544
C4-N5	1.461
N5-C6	1.456
C4-C7	1.531
C7-C8	1.524
C8-C9	1.524
C9-C10	1.532
C10-S11	1.788
S11-N12	1.644
S11=O13	1.431
S11=O14	1.431
C10-C3	1.537

angle	value (degrees)
C1-C2-C3	123.3
C2-C3-C4	110.0
C2-C3-C10	114.9
C4-C3-C10	109.2
C3-C4-N5	110.4
C3-C4-C7	110.2
N5-C4-C7	114.2
C4-N5-C6	113.4
C4-C7-C8	111.3
C7-C8-C9	111.3
C8-C9-C10	111.1
C9-C10-S11	107.1
C9-C10-C3	110.8
S11-C10-C3	112.1
____________


The Bank Robbery

This story is about a woman and her grandson who stopped bank robbery. The woman's name is Sarah and his grandson's name is Michael. Sarah and Michael are stop at First National Bank on its way to shopping. The bank robbery breaks out in First National Bank. Sarah and Michael are in the bank. She is making a deposit and cashing a check. Her handbag and her umbrella are on her arm. Michael has a balloon on a string. A man with a checkered hat is walking in. This man walks to a window. His picture is on the bulletin board. He pulls out a toy gun. He shows a note that asks for money. He takes two bags of money. He starts to run away. Sarah hits him with her umbrella. She stops him. A policeman takes the robber away. A many crowd watches. The bank director gives the reward to Sarah. She looks happy to get the money. Michael gets seven balloons from the bank director. Michael also has a smile on his face. After that, they go shopping and spend the reward.



On October 31st, we celebrate Halloween, thought to be the one night of the year when ghosts, witches, and fairies are especially active.
Why do we celebrate Halloween?
The easy answer to this question is that no one really knows the origins of Halloween.
What we do know for sure is that Halloween is on the eve of a major Catholic festival, All Saints (1st November) and the eve of the pagan Celtic festival known as Samhain.
The three days between 31st October and 2nd November see pagan and Christian celebrations intertwined in a fascinating way and is a perfect example of superstition struggling with religious belief.
Currently, it is widely thought that Halloween originated as a pagan Celtic festival of the dead related to the Irish and Scottish Samhain, but there is no evidence that it was connected with the dead in pre-Christian times.(Source: Stations of the Sun by Ronald Hutton pages 360-70)
On the following page we will outline some of the facts, so you can decide for yourself, and join the debate, of the origins of Halloween.



MSDF’s warship collides with container ship!

The MSDF’s destroyer named Kurama was collided with the South Korean container ship named Carina Star on Tuesday night in the Kanmon channel near the southern of Kyusyu.
Three Kurama crew were injured. One Kurama crew member was scratches and bruises and other two crew member were sickened by inhaling smoke of fire.
Fortunately, none of the Carina Star’s crew members were injured.
The Kurama’s bow was badly damaged but it was able to navigation by own.
The Kurama carrying 360 crew members and it was way to its home port of Sasebo on Kyusyu from the port of Yokosuka when accident was happen.